NURTURES is creating an integrated system of science education for grades preschool through 3 in the Toledo, Ohio area. The University of Toledo Judith Herb College of Education and College of Engineering in collaboration with the College of Arts and Sciences at UT and Toledo Public Schools along with supporting educational partners, informal science partners and community resources are working to transform the way in which PK-3 science is taught through the development and implementation of a complementary science education learning model that combines inquiry and learning, formal and informal education, teachers and parents, schools and the community, in a comprehensive effort to improve science subject interest and science achievement. Primary objectives include: increased student interest and achievement in science, increased PK-3 teachers' knowledge of science pedagogy and science standards, increased parent involvement in in-school and out-of-school educational activities, a replicable complementary science education learning model, and increased state, district and school policies supporting PK-3 science education and parent involvement.
Project Contributions
SCIIENCE: The Creation and Pilot Implementation of an NGSS-based Instrument to Evaluate Early Childhood Science Teaching
Posted by: Deanna Bobak . This paper describes the development, testing and implementation of the Systematic Characterization of Inquiry Instruction in Early LearNing Classroom Environments (SCIIENCE). The SCIIENCE instrument was designed to capture best practices…
Posted by: Deanna Bobak . This paper describes the development, testing and implementation of the Systematic Characterization of Inquiry Instruction in Early LearNing Classroom Environments (SCIIENCE). The SCIIENCE instrument was designed to capture best practices…
Engineering in Motion: First Graders Build Derby Cars While Practicing Communication Skills
"The lesson presented in this paper illustrates how the engineering design process, coupled with differentiation, can work for a population of students with diverse abilities."
"The lesson presented in this paper illustrates how the engineering design process, coupled with differentiation, can work for a population of students with diverse abilities."
Taking Science Home: Connecting Schools and Families Through Science Activity Packs for Young Children
"A Framework for K-12 Science Education indicates that introducing young children to scientific and engineering practices, core disciplinary ideas, and crosscutting concepts during the early years is essential for the…
"A Framework for K-12 Science Education indicates that introducing young children to scientific and engineering practices, core disciplinary ideas, and crosscutting concepts during the early years is essential for the…
Connecting Schools, Families and Community: Development and Implementation of Outreach Materials and Events Focused on Family Engagement
"Our theory of change argues that young (PreK-3rd grade) children will learn core science concepts if they interact with teachers, family members and community partners during (1) Exploration of science…
"Our theory of change argues that young (PreK-3rd grade) children will learn core science concepts if they interact with teachers, family members and community partners during (1) Exploration of science…
Engineering Teaching Behaviors in PK-3 Classrooms
"Guidelines provided by the National Research Councils (NRC) Framework for K-12 Science Education and subsequent implementation of the Next Generation Science Standards (NGSS) require that both science and engineering content…
"Guidelines provided by the National Research Councils (NRC) Framework for K-12 Science Education and subsequent implementation of the Next Generation Science Standards (NGSS) require that both science and engineering content…
Nurturing Early Childhood Science - Family Activity Packs
"A Framework for K-12 Science Education (NRC, 2012) suggests that young children need to be exposed to , and involved in , science . In addition, research indicates that family…
"A Framework for K-12 Science Education (NRC, 2012) suggests that young children need to be exposed to , and involved in , science . In addition, research indicates that family…
Design and Implementation of Community Science Events and Family Learning Segments
"The United States' economy is largely based on a workforce of citizens who are well trained in science and technology; however, with science performance scores lagging behind those of our…
"The United States' economy is largely based on a workforce of citizens who are well trained in science and technology; however, with science performance scores lagging behind those of our…
The Development of a Summer Science and Engineering Workshop for Early Childhood Teachers
"A Framework for K-12 Science Education [Frameworks] , (NRC, 2012) advocates that K-12 classroom science curriculum and instruction should blend the scientific and engineering practices, core disciplinary ideas and crosscutting…
"A Framework for K-12 Science Education [Frameworks] , (NRC, 2012) advocates that K-12 classroom science curriculum and instruction should blend the scientific and engineering practices, core disciplinary ideas and crosscutting…
NURTURES (Networking Urban Resources with Teachers and University to enRich Early Childhood Science)
Posted by: Deanna Bobak . NURTURES (Networking Urban Resources with Teachers and University to enRich Early Childhood Science) is a partnership consisting of University of Toledo faculty from the education, engineering, and natural sciences departments,…
Posted by: Deanna Bobak . NURTURES (Networking Urban Resources with Teachers and University to enRich Early Childhood Science) is a partnership consisting of University of Toledo faculty from the education, engineering, and natural sciences departments,…

[Exercise]
One line further on contains "-1.8092". Quote it in full.

[Given]
____________
# Calculated reaction enthalpies from bond strengths (gas phase, 298.15 K, bond dissociation enthalpies in kJ/mol, machine-learned potential, ±2 kJ/mol)

C#Cc1ccoc1Br + CCl (chloromethane) -> C (methane) + C#Cc1c(Cl)coc1Br
Broken: H-C in C#Cc1ccoc1Br 505.8, C-Cl in CCl (chloromethane) 349.7
Formed: H-C in C (methane) 438.0, C-Cl in C#Cc1c(Cl)coc1Br 421.9
ΔH = 855.5 - 859.9 = -4.4 kJ/mol

C=Cc1cc(C(=O)O)cc(Br)n1 + [H][H] (hydrogen) -> C=Cc1cc(C(=O)O)ccn1 + Br (hydrogen bromide)
Broken: C-Br in C=Cc1cc(C(=O)O)cc(Br)n1 323.3, H-H in [H][H] (hydrogen) 435.4
Formed: C-H in C=Cc1cc(C(=O)O)ccn1 448.8, Br-H in Br (hydrogen bromide) 364.7
ΔH = 758.7 - 813.5 = -54.8 kJ/mol

CON1CCN(C(C)C)CC1 + Cl (hydrogen chloride) -> CCl (chloromethane) + CCN1CCN(OC)CC1
Broken: C-C in CON1CCN(C(C)C)CC1 339.3, Cl-H in Cl (hydrogen chloride) 431.1
Formed: C-Cl in CCl (chloromethane) 349.7, C-H in CCN1CCN(OC)CC1 386.4
ΔH = 770.4 - 736.1 = 34.3 kJ/mol

C=Cc1cccc2cc(C#N)[nH]c12 + S (hydrogen sulfide) -> N#Cc1cc2cccc(S)c2[nH]1 + C=C (ethylene)
Broken: C-C in C=Cc1cccc2cc(C#N)[nH]c12 491.6, S-H in S (hydrogen sulfide) 380.5
Formed: C-S in N#Cc1cc2cccc(S)c2[nH]1 377.6, C-H in C=C (ethylene) 462.1
ΔH = 872.1 - 839.7 = 32.4 kJ/mol

* * *

Conformers (computed, isolated molecules, atoms numbered as in the SMILES, hydrogens last, ±0.1 kcal/mol):

**O=CC[C@H](C=O)CCl**

conformer,shape,relative energy (kcal/mol)
1,O1-C2-C3-C4 2°; C2-C3-C4-C5 -164°; C3-C4-C5-O6 15°; C3-C4-C7-Cl8 63°,0.00
2,O1-C2-C3-C4 0°; C2-C3-C4-C5 -71°; C3-C4-C5-O6 -119°; C3-C4-C7-Cl8 -64°,1.22
3,O1-C2-C3-C4 -9°; C2-C3-C4-C5 57°; C3-C4-C5-O6 -153°; C3-C4-C7-Cl8 -62°,1.27
4,O1-C2-C3-C4 6°; C2-C3-C4-C5 -163°; C3-C4-C5-O6 -143°; C3-C4-C7-Cl8 54°,1.38
5,O1-C2-C3-C4 1°; C2-C3-C4-C5 -163°; C3-C4-C5-O6 8°; C3-C4-C7-Cl8 -172°,1.61

15
O=CC[C@H](C=O)CCl conformer 1, 0.00 kcal/mol
O 0.2834 1.7530 -1.8092
C -0.5916 0.9191 -1.8079
C -0.6549 -0.2400 -0.8580
C 0.4679 -0.2521 0.1597
C 0.6020 -1.6021 0.8301
O 0.0977 -2.6162 0.4202
C 0.3756 0.8468 1.2044
Cl -1.0998 0.6698 2.2031
H -1.4134 0.9733 -2.5420
H -1.6304 -0.2298 -0.3643
H -0.6410 -1.1610 -1.4460
H 1.4188 -0.0781 -0.3604
H 1.2308 -1.6115 1.7395
H 1.2168 0.8035 1.8912
H 0.3383 1.8254 0.7396

15
O=CC[C@H](C=O)CCl conformer 2, 1.22 kcal/mol
O 0.2426 -2.5978 0.2371
C 0.5423 -1.7867 1.0795
C 0.3177 -0.3072 0.9453
C -0.3319 0.1103 -0.3730
C 0.6552 -0.0541 -1.5085
O 1.0296 0.8641 -2.1991
C -0.8394 1.5392 -0.3410
Cl -2.1497 1.7254 0.8597
H 1.0041 -2.1090 2.0282
H 1.2765 0.1995 1.0973
H -0.3153 -0.0006 1.7828
H -1.1620 -0.5740 -0.5687
H 1.0298 -1.0769 -1.6670
H -1.2460 1.8301 -1.3030
H -0.0537 2.2378 -0.0696

15
O=CC[C@H](C=O)CCl conformer 3, 1.27 kcal/mol
O -2.0092 0.0079 0.7142
C -1.2052 -0.7338 1.2268
C 0.2707 -0.6724 0.9492
C 0.6359 0.2669 -0.1923
C 0.1402 1.6789 0.0646
O -0.1293 2.4634 -0.8082
C 0.1660 -0.2007 -1.5579
Cl 0.9238 -1.7601 -1.9961
H -1.5301 -1.4969 1.9541
H 0.7558 -0.3597 1.8797
H 0.6334 -1.6825 0.7513
H 1.7285 0.3446 -0.2163
H 0.0859 1.9744 1.1284
H 0.4426 0.5169 -2.3210
H -0.9090 -0.3470 -1.5765

15
O=CC[C@H](C=O)CCl conformer 4, 1.38 kcal/mol
O -0.3042 2.4063 0.7005
C -1.2108 1.6250 0.5445
C -1.0578 0.2730 -0.0964
C 0.3874 -0.0939 -0.3970
C 0.4601 -1.2354 -1.3879
O 1.2833 -2.1131 -1.3537
C 1.2401 -0.3538 0.8303
Cl 0.5041 -1.5769 1.9083
H -2.2336 1.8815 0.8681
H -1.6530 0.2911 -1.0159
H -1.5289 -0.4686 0.5525
H 0.8408 0.7652 -0.9091
H -0.2947 -1.2021 -2.1962
H 1.3603 0.5508 1.4151
H 2.2068 -0.7491 0.5369

**O=CC[C@H](F)C=O**
____________

[Solution]
O 0.2834 1.7530 -1.8092